Data.
/*
**Tautomers, computed (gas phase, 298.15 K, from a machine-learned potential, ±1.4 kJ/mol)**

| tautomer A | tautomer B | ΔH (A to B) (kJ/mol) | ΔG (A to B) (kJ/mol) |
| --- | --- | --- | --- |
| O=C1COC=C1O | Oc1cocc1O | 30 | 28 |
| O=C1COCC1=O | Oc1cocc1O | -2 | -2 |
| OC1=COCC1=S | Oc1cocc1S | -9 | -10 |
| O=C1COCC1=S | Oc1cocc1S | -47 | -46 |
| O=C1COC=C1S | Oc1cocc1S | 18 | 19 |
| S=C1C=COC1 | Sc1ccoc1 | -16 | -20 |
| S=C1COCC1=S | Sc1cocc1S | -81 | -82 |
| S=C1COC=C1S | Sc1cocc1S | -14 | -17 |
| C#Cc1cscc1C(=C)O | C#Cc1cscc1C(C)=O | -47 | -48 |
| C#Cc1cscc1C(=N)O | C#Cc1cscc1C(N)=O | -49 | -50 |
| C#CC1=CSCC1=O | C#Cc1cscc1O | -11 | -9 |
| C=Cc1cscc1C(=N)O | C=Cc1cscc1C(N)=O | -52 | -53 |
*/

Task.
Write out the line further up that has "**Tautomers, computed".

Answer.
**Tautomers, computed (gas phase, 298.15 K, from a machine-learned potential, ±1.4 kJ/mol)**

Adding Democracy to Nuclear Policy
The 2016 U.S. presidential campaign has, among other things, reminded the public that the president has the sole authority to launch a nuclear attack. While public discussion focused on the temperament, judgment, and character of the person occupying the office of the presidency, it has also raised the larger question about the democratic legitimacy of a single person being able to launch a nuclear war. As William Broad and David Sanger of the New York Times put it, “Is there any check on a president’s power to launch nuclear arms that could destroy entire cities or nations?” Their answer is no, not really.1
As President Richard Nixon observed in 1974, “I can go back into my office and pick up the telephone and in 25 minutes 70 million people will be dead.”2
As it stands today, long after the fall of the Soviet Union and the perceived need to act quickly in response to its actions, Americans have continued to cede the right to decide when the nation will launch a nuclear war to a single person. We have no voice in the most significant decision the U.S. government can make—whether to destroy another society with weapons of mass destruction.
To safeguard our democracy and reduce the risk of a nuclear weapons launch, the new administration should: place our nuclear weapons on a much lower level of launch readiness, release to the public more information about the nuclear weapons in our own arsenals, include legislators and outside experts in its nuclear posture review, and recognize Congress’s authority to declare war as a prerequisite to any use of nuclear weapons.
Of all the powers of the U.S. president, that of commander in chief of nuclear military forces is the most grave, and carries with it the responsibility for the welfare of the world. The current posture and readiness of U.S. nuclear forces gives the president power to wipe out entire nations within thirty minutes of a launch command.
Normally, under the Constitution, only Congress has the power to declare war. Yet, our nuclear doctrine of deterrence and prompt retaliation in the face of incoming missiles requires rapid reaction with no time for consultation with Congress or even with cabinet members and national security advisors. The result is that the most consequential decision a president can make, with the potential to obliterate nations and kill millions of people, is made in secret and without deliberation.
How is it that, in the longest surviving democracy, the power to wreak the most catastrophic destruction in the history of the world is held by a single person? Such power completely contradicts the constitutional checks and balances that the Founders created in 1787. It is long past time to reexamine policies that place such massively destructive power in the hands of one person.
Current nuclear doctrine is a carryover from the Cold War between the United States and the Soviet Union. The nuclear age dawned at the end of World War II, when President Harry Truman ordered the atomic bombings of Hiroshima and Nagasaki.
But that decision was made by a commander in chief in a time of war. Immediately following World War II, the militarization of conflict with the Soviet Union led U.S. presidents and national security policy advisors to use the new nuclear arsenal as a means of deterring the Soviets.
In particular, two assumptions of nuclear deterrence fly in the face of democratic norms—speed and secrecy. The need for speed derives from the nuclear postures of the two superpowers. Not only did each build large arsenals of weapons to overwhelm the adversary, but they also maintained the arsenals in a high state of launch readiness. In the event of a surprise attack, each could launch missiles even before the enemy’s had exploded on their soil, using their nuclear capability rather than seeing it destroyed by enemy incoming missiles. The idea was to “use them or lose them” in the face of Soviet attack. Since it takes only thirty minutes for an intercontinental ballistic missile to reach the enemy, neither side had time for deliberation. And certainly there was no time for Congress to declare war. However, in a supreme irony of history, by placing speedy retaliation against an authoritarian regime in the hands of the president, a democratically elected president became an authoritarian leader.
Throughout the Cold War, the United States and the Soviet Union maintained secrecy about their own capabilities to keep the other side off balance and to gain technical superiority. In the 1940s, the United States sought to keep bomb designs secret with the unrealistic hope that the Soviets would never figure out how to make an atomic bomb. That hope was dashed in 1949 when the Soviets tested their first atomic bomb, and again in 1953 when they tested their first thermonuclear bomb just a few months after the United States tested theirs. Although the need for secrecy was invoked to keep information about the bomb from other countries, knowledge leaked and weapons have proliferated ever since 1945. Yet, government leaders have also invoked the need for secrecy to keep information about nuclear war fighting from their own citizens. Ironically, officials in the Soviet Union knew more about U.S. nuclear forces and capabilities than U.S. citizens did.
In the early 1990s, with the demise of the Soviet bloc and normalization of relations between Russia and the United States, it would have made sense to rethink nuclear deterrence and especially the need for quick launch and retaliation. Beginning in 1994, the superpowers were working together to dismantle their nuclear weapons through a cooperative program that provided transparency about nuclear forces and even partial sharing of war plans. Yet, neither military command revisited the fundamentals of nuclear deterrence—a doctrine devised during the most hostile days of the Cold War. Nor was there an opening up of the policy-making process to include legislative members or interested citizens in either country.
Today, continued secrecy and assumed requirements of high launch readiness prevent democratic consideration of how weapons should be deployed or even serious public discussion of how much money to spend on them. The result is a set of policies that, in effect, could perpetrate mass murder of innocent civilians in other countries without the explicit consent of the citizens in this democracy.
When it comes to nuclear weapons, then, the conduct of war lies wholly outside the social contract between citizens and their government. With the capability to launch nuclear weapons without a declaration of war by Congress, the president becomes a tyrant, acting on his or her own outside the democratic institutions provided for in the Constitution.
Even though they had no way of envisioning the advent of the nuclear age, the Framers of the U.S. Constitution understood the dangers of tyranny and lodged the power to declare war and provide resources for war making with Congress rather than the president. They believed that ceding such power to the executive would contribute to lawlessness among nations and a state of perpetual war. The Founders viewed citizen participation in decisions about war as a necessary check on the power of the president and as a way to prevent the tyranny they had fought against as colonists under British rule.3
Some see an antidote to this nuclear tyranny in today’s popular election of the president, who is said to represent us all. Yet, we are a nation of laws and institutions for a reason. Individuals can fall ill, be corrupted, or exercise poor judgment. That’s why the U.S. Constitution places checks and balances on the actions of individual leaders by providing for three bodies of government—the executive, the legislative, and the judiciary. When it comes to waging war, the Constitution makes a special provision: the largest deliberative body in our government is given the responsibility to decide. Placing our own citizens in harm’s way to kill and injure those in other societies is the most consequential decision a nation can make. The Founders understood that such a grave responsibility should be lodged in the institution that is the most broadly representative of the population and that affords the greatest opportunity for deliberation.
What is the remedy for this nuclear tyranny? Measures should be taken immediately that would place the United States on a path to more democratic decision making when it comes to the use of nuclear weapons. First, nuclear weapons should be placed on a much lower level of launch readiness, even to the point of removing warheads from missiles until the time when they may be needed. The United States and Russia are the only two countries that have nuclear bombs ready to go within minutes of a command; yet, we are no longer locked in a struggle for world domination, and the risks of accidental or unauthorized launch are too great to continue this unnecessary policy. Such a reduction in launch readiness would immediately reduce the risk of launch by a president without consultation.
Second, the U.S. government can publish information about the nuclear weapons we have in our arsenals, setting an example for other countries to follow, and, most important, provide information to its own citizens to use in their discussions about nuclear war. In fact, the Defense Department in May 2016 and the State Department in April 2015 already have begun to declare the numbers of active weapons in U.S. arsenals, as well as those awaiting dismantlement. Information about the plans for those arsenals, including potential targets and estimates of their effects, would help inform voters about what is at stake when we talk about nuclear war. Ideally, the information would inspire legislators to hold public hearings about the military use of these world-altering weapons, along with the costs of their deployment and maintenance.
Third, the next U.S. nuclear posture review should include consultations with legislators and interested constituencies. As the administration prepares for nuclear war, the nation is entitled to participate in this most consequential planning. The nuclear posture review is, in effect, our rationale for when and why it is acceptable to use nuclear weapons. As such, it should be subjected to special scrutiny, as it is being reviewed and changed by the new administration.
Fourth, Article I, section 8 of the U.S. Constitution, which gives Congress the power to declare war, should be reinstated as the law of the land. Despite near-constant U.S. military action around the world since 1945, Congress has not formally declared a war since World War II. Neither has it taken the lead in deciding when and whether to use nuclear weapons. In this context, the initiative of Sen. Edward Markey (D-MA) and Rep. Ted Lieu (D-CA) is especially welcome. Their proposed legislation, the Restricting First Use of Nuclear Weapons Act of 2017, would prohibit the president from launching nuclear weapons without a declaration of war from Congress, except in response to a nuclear attack. A president may choose to ignore such a new law, and even invoke the War Powers Act of 1973 to use nuclear weapons; but to do so would further deepen the public’s alienation from their government and contribute to the decline of public trust in our democratic institutions.
Without congressional deliberation and citizen participation in the gravest decisions of life and death, our democracy is greatly diminished. Citizens are treated as children who don’t deserve a voice in how our country’s nuclear weapons are deployed. Experts claim they are the only ones who have sufficient training and knowledge to make policy choices about the fate of our society. That is not how a democracy should work.
It is time for citizens to exercise their democratic rights and demand a major role in nuclear weapons policy making. The new administration should respond with plans to reduce secrecy and increase wider participation in how our nuclear weapons are used. The likely outcome, once the public fully understands the consequences of nuclear war, is a greatly reduced role for nuclear weapons in national security policy. The certain outcome is a restoration of our democratic institutions.